== Material ==
____________
# Computed bond lengths and angles of C[C@@](C#N)(c1nc([C@@H](N)C=O)n(C(F)(F)F)n1)C(F)(F)F (isolated molecules, atoms numbered as in the SMILES, hydrogens last)

bond	length (Å)
C1-C2	1.533
C2-C3	1.471
C3#N4	1.155
C2-C5	1.506
C5:N6	1.361
N6:C7	1.313
C7-C8	1.504
C8-N9	1.445
C8-C10	1.530
C10=O11	1.203
C7:N12	1.362
N12-C13	1.432
C13-F14	1.316
C13-F15	1.321
C13-F16	1.326
N12:N17	1.356
C2-C18	1.540
C18-F19	1.331
C18-F20	1.328
C18-F21	1.332
N17:C5	1.313
C1-H22	1.086
C1-H23	1.086
C1-H24	1.086
C8-H25	1.091
N9-H26	1.013
N9-H27	1.010
C10-H28	1.101

angle	value (degrees)
C1-C2-C3	109.8
C1-C2-C5	111.4
C1-C2-C18	109.4
C3-C2-C5	109.1
C3-C2-C18	107.9
C5-C2-C18	109.1
C2-C3-N4	177.6
C2-C5-N6	123.2
C2-C5-N17	121.7
N6-C5-N17	115.2
C5-N6-C7	103.7
N6-C7-C8	123.0
N6-C7-N12	108.8
C8-C7-N12	128.1
____________

== Request ==
Which lines further up have "N17" in them? List them unchanged.

== Reply ==
N12:N17	1.356
N17:C5	1.313
C2-C5-N17	121.7
N6-C5-N17	115.2

Thursday, May 7, 2009

Amway - Duplication Works Better In A Copy Machine!

One thing many MLMers and Amwayers in particular think, is that duplication is the key to success. Just get others to copy you, I have heard. I remember upline leaders talking all the time that anyone can "copy". Copy is all you need to know and do and you will be successful. But it is very apparent that it is not an easy thing to get followers and to get people to copy.

It's not like you drive to a local UPS store or Kinko's and use a coyp machine to make duplicates. If Amway was such a great business opportunity, you would probably see diamonds breaking in 2-5 years. The fact is that since Quixtar, and now back to Amway, the number of new diamonds has been insignificant compared to the number of IBOs that have come and gone. I believe a year or two ago, an Amway sponsored blog stated that 160 "diamond-ships" attended the Quixtar diamond club in Hawaii. Those were suppopsedly currently qualified diamonds. I'm sure not all diamonds attended, but 160 doesn't sound like much after 48 years in business.

But back to the topic. Duplication doesn't work in Amway because people either already have a bad impression of Amway or the AMOs, or new recruits register and quickly realize that the products cost too much when compared to similar products they can purchase at their local grocers or WalMart. Then you factor in the additional cost for IBOs who participate in the "system" and you have what you have. A low retention rate for IBOs, and IBOs who sign up on the hype and do little or nothing, and IBOs who want to succeed, but simply cannot because of the baggae they carry associated with the Amway name. According to Amway (formerly Quixtar), only 1 in 5 IBOs are able to sponsor another IBO.

When you sit down and really think about these facts and numbers, you can easily see that the 6-4-2 or 9-4-2 or whatever is taught today is nearly impossible, let alone finding downline who can achieve and maintain a group based on these plans.
You can much more easily duplicate Amway by writing Amway on a sheet of paper and going to a copy machine!


Anonymous said...

You know, you are a sad little man with a broke mentality. You have nothing better to do than writing inaccurate stories about Amway and how it works. You know, I am a successful IBO and I have not experienced anything you are writing about. You need to get a life and start doing something more productive with your life instead of spending half your time blogging crap about an awesome business.

Joecool said...

Would you care to point out what is inaccurate about my stories? Would you care to explain how successful you are as an IBO? How do you know I'm not very productive running this blog?

mrmaximum said...

Sigh, Anon, I guess you haven't realized this, but the more you keep posting your attacks on Joe, the more credibility you lose and the more you prove him right. The only thing you are doing with these repetitive (and pointless) posts is show prospective IBO's how redundant this business actually is. If you care like you say you do, come back with a real arguement or simply stop posting. You doing nothing else but shooting yourself in the foot.

rlaurens said...

What happened to "stick your head out of the window and look"? If I say the weather is gloomy, and you say the weather is nice, we can simply ask any observer to just look up and see for themselves.

If Joecool say one story about Amway/Quixtar and you said another, why don't you simply tell the prospect to just stick their head at Amway/Quixtar meeting and see which story is right?

Joecool certainly is not afraid to be cross-checked. So, why the bitter tone in your post?

Gina said...

Prove the business is awesome. See that's the problem, you IBO's make all kinds of claims about your so-called business but can't back it up.

Digby Green said...

Yes and all the Diamonds say the have a good passive income and have "retired" yet they are still working !

Anonymous said...

lol Im an IBO and i don tneed to back anything up. My second salary convinces me to work at it every month :-). Like everything in life, Amway is not for everybody. If you willing to work and be positive and to keep an open mind you can make alot of money. There are thousands f diamonds all over the world by the way.

Anonymous said...

The real money comes from breaking Platinums. The leadership bonuses is what makes you the money. Q12, Emerald, etc. - IBO's need to stop worring about their gain and instead worry about their downlines. By helping your downline IBO's succeed, you yourself will succeed. Joe, cool sounds like a self centered jerk, no wonder he wasn't successful. His whole business probably collapsed once his downline realized that all he cared about was himself. The bonuses that make you the big money are LEADERSHIP bonuses. Is JoeCool a Leader? Nope! It's a blessing that you quit.

Peter Shaw said...

Lol!! Anonymous is just another IBO with hopes of making it big and caught in the apparent glitters of big talk.. I really hope you do make it big, cause I definitely don't want to wish bad upon someone.. But please don't make it your permanent job.. Amway is for slick salesman, not for people like you who pretty much cant take a criticism..

Anonymous said...


If you would like a prove that Amway works and it is awesome, you got investigate yourself. If you are willing to talk, let us know and we can help you understand the awesomeness of the business.

Amway business is the best kept secret in America. Everybody has their own opinions ( which is a birth right), but those who take time to understand, make it! Check with John Maxwell, Robert Kiyosaki these men endorse Amway Business openly. That should be a good hint.

However, if you need more proof, let's talk. share your contact information and let's talk. For information on us, visit out website.

Joecool said...

Just because Maxwell and Kiyosaki endorse Amway means nothing. Nost people are still losing money in Amway.

Anonymous said...


We can definitely explain you how much money we make even though it's an absolutely NO NO question for any humble person to ask. It is like asking somebody in the market place, "How much do you make?" without knowing who they are.

But, Amway is a great business to build when compared to any other business anybody would ever want to run. We can talk if you are interested to discuss the details.

Also, would you please mind explaining how are you productive running these stories which is stealing the dreams of hundreds of thousands of people around the world ?Do you know how many curses you are accumulating in your account everyday ?

Anonymous said...

Yes, but they are not working for 100 dollars. They, instead of sitting home and doing nothing, are helping more people become successful.

It needs some reading, some close look at the grand schema to understand these things. Look deep... look to learn....

Joecool said...

Amway dude, why is it a no no to ask how much someone is making if they are asking me to sign up as their downline? In real business, that is the standard. My friend sold a business a few years ago and gave the prospect copies of his business and personal tax returns.

Amway is basic math. The plan shows that only about 1 in 100 reach platinum. Factor in those who quit or do nothing and it's easy to see that only a fraction of 1% reach platinum. I was a 4000 PV eagle and I didn't have a net profit.

Since most people lose money in Amway, I'm productivee by preventing those losses. Also, as you can see, I profit from the ads on my blog.

How am I stealing dreams? Did I force you to read my blog or did you find it on google and choose to read?

Joecool said...

Helping who become successful? What new diamonds do you know of? Why are diamonds quitting and going bankrupt? Why are they working? Because they have to? Residual income is a myth.

Anonymous said...

Well Amway has changed our lives for the better. And we are now helping ppl to change their lives too...and we are all the way from Malaysia. It does not matter whether it is an MLM or whatsoever. It has such a long history and many ppl are successful because of it. If it is so easy to become a Diamond, then your Diamond pin is not worthy anymore. It requires effort and perseverance to become successful. Hey man, nothing in this world is free. You've gotta work for it. If you wanna do what you are doing now, well, continue doing it...but while you are doing this, there are a lot of people out there who get sth out of this business. Cheers!

Anonymous said...

some bullshit...

Anonymous said...

Amway has call centres where employess only search Google.

They defend Amway in all such posts with proxy names.